Israel’s Health Ministry warns about risks of medical procedures abroad

Science and Health

-- calculated results --
/*
Lowest-energy products of mixtures of solids, 0 K (computed)

Nb2O5 + Bi: no products of lower energy found
K2O + Rh: no products of lower energy found
SiI4 + MnI2: no products of lower energy found
GaBr3 + Sm = Ga + SmBr3   -455 ± 10 kJ/mol
NbF5 + RhF3: no products of lower energy found
3 Ag2S + 2 Gd = 6 Ag + Gd2S3   -1066 ± 40 kJ/mol
3 SnI2 + 2 Pm = 3 Sn + 2 PmI3   -752 ± 20 kJ/mol
2 SbCl5 + 5 Sr = 2 Sb + 5 SrCl2   -3249 ± 30 kJ/mol

---

Nb2O5 + Tl2O → 2 TlNbO3
Formation energies (kcal/mol): Nb2O5 -458.6; Tl2O -38.8; TlNbO3 -260.0.
ΔE = 2×(-260.0) − 1×(-458.6) − 1×(-38.8) ≈ -23 ± 4 kcal/mol

3 Eu2S3 + 2 ThS2 → 2 Eu3S4 + Th2S5
Formation energies (kcal/mol): Eu2S3 -232.0; ThS2 -159.5; Eu3S4 -350.6; Th2S5 -324.4.
ΔE = 2×(-350.6) + 1×(-324.4) − 3×(-232.0) − 2×(-159.5) ≈ -11 ± 11 kcal/mol

Cr2Te3 + SrTe: no products of lower energy found

2 NaF + TcF4 → Na2TcF6
Formation energies (kcal/mol): NaF -137.7; TcF4 -234.5; Na2TcF6 -552.8.
ΔE = 1×(-552.8) − 2×(-137.7) − 1×(-234.5) ≈ -43 ± 1.5 kcal/mol

Rh2Se3 + PbSe: no products of lower energy found

DyBr3 + Ac → Dy + AcBr3
Formation energies (kcal/mol): DyBr3 -188; Ac 0; Dy 0; AcBr3 -220.
ΔE = 1×(0) + 1×(-220) − 1×(-188) − 1×(0) = -32 ± 2 kcal/mol

---

Crystal structures (±0.03 eV per atom)

### LiNb2P3O12
Space group P2_1/c (No. 14), 72 atoms in the conventional cell
Cell: a = 8.596 Å, b = 8.836 Å, c = 14.767 Å, β = 124.84 °
Li ×4 at 0.4810 0.7751 0.6743; neighbours 4 O at 1.93–2.05 Å
Nb ×4 at 0.8724 0.9658 0.6220; neighbours 6 O at 1.95–2.09 Å
Nb ×4 at 0.3558 0.4539 0.6160; neighbours 6 O at 1.92–2.10 Å
P ×4 at 0.5323 0.3929 0.1425; neighbours 4 O at 1.51–1.54 Å
P ×4 at 0.7451 0.8824 0.1463; neighbours 4 O at 1.51–1.55 Å
P ×4 at 0.0455 0.7513 0.5098; neighbours 4 O at 1.50–1.56 Å
O ×4 at 0.4343 0.4803 0.7765; neighbours 1 P at 1.54 Å, 1 Li at 1.93 Å, 1 Nb at 2.07 Å
O ×4 at 0.9827 0.3079 0.9034; neighbours 1 P at 1.52 Å, 1 Nb at 2.04 Å
O ×4 at 0.9224 0.9762 0.2280; neighbours 1 P at 1.54 Å, 1 Nb at 1.95 Å
O ×4 at 0.9703 0.1265 0.5661; neighbours 1 P at 1.50 Å, 1 Nb at 2.05 Å
O ×4 at 0.6941 0.1181 0.6299; neighbours 1 P at 1.51 Å, 1 Nb at 2.09 Å
O ×4 at 0.2377 0.8279 0.0685; neighbours 1 P at 1.53 Å, 1 Li at 1.98 Å, 1 Nb at 2.10 Å
O ×4 at 0.4942 0.7435 0.3138; neighbours 1 P at 1.54 Å, 1 Li at 2.00 Å, 1 Nb at 2.06 Å
O ×4 at 0.8865 0.8669 0.9366; neighbours 1 P at 1.56 Å, 1 Nb at 1.92 Å
O ×4 at 0.6537 0.5694 0.9675; neighbours 1 P at 1.53 Å, 1 Nb at 1.98 Å
O ×4 at 0.6782 0.9205 0.0299; neighbours 1 P at 1.51 Å, 1 Nb at 2.02 Å
O ×4 at 0.7769 0.7868 0.6693; neighbours 1 P at 1.52 Å, 1 Nb at 2.08 Å
O ×4 at 0.5909 0.9250 0.1647; neighbours 1 P at 1.55 Å, 1 Nb at 2.02 Å, 1 Li at 2.05 Å
Volume 230.2 Å³ per formula unit, formation energy -46.95 eV per formula unit

---

### Mg6CrNbO8
Space group P4/mmm (No. 123), 16 atoms in the conventional cell
Cell: a = 4.323 Å, c = 8.470 Å
Mg ×1 at 0.0000 0.0000 0.0000; neighbours 6 O at 2.11–2.16 Å
Mg ×1 at 0.0000 0.0000 0.5000; neighbours 6 O at 2.13–2.16 Å
Mg ×4 at 0.0000 0.5000 0.7444; neighbours 6 O at 2.07–2.16 Å
Nb ×1 at 0.5000 0.5000 0.0000; neighbours 6 O at 2.16–2.21 Å
Cr ×1 at 0.5000 0.5000 0.5000; neighbours 6 O at 2.03–2.16 Å
O ×2 at 0.5000 0.5000 0.7392; neighbours 1 Cr at 2.03 Å, 4 Mg at 2.16 Å, 1 Nb at 2.21 Å
O ×2 at 0.0000 0.0000 0.7509; neighbours 6 Mg at 2.11–2.16 Å
O ×2 at 0.0000 0.5000 0.0000; neighbours 2 Nb at 2.16 Å, 4 Mg at 2.16 Å
O ×2 at 0.0000 0.5000 0.5000; neighbours 4 Mg at 2.07–2.16 Å, 2 Cr at 2.16 Å
*/

Israelis who travel abroad to save money on plastic surgery, dental work, hair transplants and other procedures may find themselves returning with serious complications that they desperately need to be treated in Israeli hospitals, the Health Ministry has warned. Some return with serious infections, lifetime scars and even the risk of death. 

Following a number of reports that it received on severe complications and significant hospitalizations after performing plastic surgery and other treatments abroad, it stressed that undergoing them abroad at private medical facilities and without sufficient supervision can harm health and cause severe damage. Turkey is the most popular country for Israelis who seek less-expensive treatments abroad. 

Health ministry advises further research before seeking treatment abroad

The ministry recommended that Israelis who nevertheless choose to undergo treatments abroad should check the success rates of the medical institution that carries them out; regulatory supervision in the country; and the quality of treatments offered abroad. It is recommended to make sure that the procedures are performed according to the accepted protocols. 

“In Israel, there is an excellent public health system that provides free services within the health services basket,” the ministry spokesman said. “There is no reason for an Israeli resident to seek medical care abroad except in rare cases in which special skill is required that does not exist in here. Going abroad for care should be coordinated with one’s attending physicians in Israel.” 

The Israel Aesthetic Plastic Surgeons’ Organization said in response to the ministry’s announcement that “we welcome the official about the warning to deter the public from undergoing medical procedures performed abroad. For the last six years, we have been receiving complaints about complications from operations performed abroad, and information that the plastic surgeons convey to it. Every year, an average of 80 Israelis who were treated abroad were rushed to emergency rooms and plastic surgeons here to deal with complications.”

Dr. Meir Cohen, chairman of the organization, explained that “it’s essential that the public understand that every procedure has risks and requires a period of recovery under the supervision of the plastic surgeon who knows how to prevent and treat complications in advance. It’s like driving a car without brakes. Sometimes you manage to halt but in other times, it ends very badly and requires repairs.”